Estimation pitfalls: Why software development estimates are so difficult

Estimates are, in essence, a kind of crystal ball gazing. You are making a series of educated guesses about how long something will take whilst often being hampered by imperfect understanding and squeezed by commercial pressures.

Mythical measurement

A key problem with estimates is the very unit that is used to measure the amount of effort required - i.e. “man days” or “man hours”. This type of measurement tends to produce estimates that imply that a system can be delivered with a large package of time-based effort. It suggests that time and people are interchangeable.

Fred Brooks wrote about the “Mythical Man Month” describing this approach to estimates as a “dangerous and deceptive myth”. He was writing from an early 1970s mainframe perspective, but much of his analysis holds true even on modern digital projects.

A software project cannot be produced more quickly just by throwing more developers at it. People and time are only interchangeable when there are no complicating factors such as communication, dependant tasks or learning curves to deal with.

Each new developer that is added to a project will create a communication over-head in terms of training and familiarisation. This can be planned for, but what is often missed is the increasing burden that is added in terms of the extra inter-communication within the project team. This grows exponentially as the project team increases in size – a team of twenty people will require far more effort to marshal than a team of five.

[a table of results, not part of this piece]
# Relaxed crystal structure (calculated, machine-learned potential, ±0.03 eV/atom)

Li7Fe4P8O28
Space group P1 (No. 1), 94 atoms in the conventional cell
Cell: a = 9.702 Å, b = 9.708 Å, c = 10.934 Å, α = 89.52 °, β = 78.06 °, γ = 89.68 °
Li: neighbours 4 to 5 O at 1.80–2.41 Å
Fe: neighbours 5 to 6 O at 1.90–2.27 Å
P: neighbours 4 O at 1.47–1.61 Å
O: neighbours 1 to 2 P at 1.47–1.61 Å, 0 to 2 Li at 1.80–2.41 Å, 0 to 2 Fe at 1.90–2.27 Å
Volume 503.8 Å³ per formula unit, formation energy −2.445 eV/atom

Failing to properly take account of task dependencies is another limiting factor. After all, a pregnancy could be described as a “nine man month project”, but you won't delivery it any faster by adding more people to it. A good project plan will try to take account of dependant tasks, but most only manage this on a broad level. The subtleties of task dependencies in software development will generally prevent developers from being freely swapped around between different tasks.

This problem of measurement is particularly acute for projects that are running late. The knee-jerk reaction is to add more developers to try and deliver more quickly. However, the delays caused by learning curves, communication overheads and dependency delays may serve to make a project even later if you add more developers.

Lack of Courage

It's inevitable that at some point you will be asked to reduce or increase estimates to satisfy some ulterior motives. In general, I find that sales-orientated colleagues who are trying to maximise revenue tend to accuse me of over-estimating. On the other hand, project managers, who are generally trying to deliver projects safely, tend to accuse me of under-estimating. The truth is probably somewhere in between the two.

Most estimates are produced under some kind of commercial pressure. Reducing estimates without reducing scope should always be resisted as it's just a short-term fix that stores problems for the future. You cannot just pretend that something will take less time because somebody doesn't like the cost implications.

In my experience, estimates produced freely without undue cost pressure will tend to be most accurate. They will fully take into account all the work that is likely to be required, the pace of development that can be expected and the delays that are likely to occur. Re-estimating to meet an enforced target of some kind is just pretending – it may allow you to sell a project to stakeholders but it will not help you to plan it accurately.

Misplaced optimism

Developers are optimists by nature and most estimates are based upon the assumption that something will actually work once it has been coded.

This is not realistic as many first attempts at implementations are undermined by imperfect understanding. It's only when you attempt to code and execute something that you uncover the weaknesses in your understanding of the problem and underlying approach to a solution. This creates bugs and delays.

Most projects require a large number of development tasks that are chained together. It is inevitable that a number of these individual tasks will run into development problems somewhere down the line. It would be foolish to create a set of estimates that do not take this eventuality into account and create some kind of contingency.

Forgetting the testing

One of the more common myths about software development is that a system is more-or-less ready to go after the initial development cycle and that testing is just there to firm it up. In truth, it's only half-way there when a developer first writes it.

Boris Beizer estimated that his private bug rate was 1.5 bugs per line of executable code including typing errors. The majority of these bugs are found and corrected by a developer as the code is being written. Testing can be seen as the process of weeding out as many of the remaining bugs as possible.

This testing phase is often excluded from development estimates or just added onto the end almost as an afterthought or a nod to quality assurance. Testing is, in fact, an essential part of the development process. The testing phase is likely to be the first time when all the components in a system are brought together. It's also the first opportunity for code to be executed in conditions other than those created by the developer. Testing is the part of the cycle where software is made to actually work.

Testing is the process of finding problems with software - the more you do it, the better the product. A few days at the end of a long development will not cut the mustard. For a broad sense of scale your total testing effort should be at least 25% of the total development effort.

Excessive assumption coverage

When you create a set of estimates you are often basing them on an imperfect understanding of the problem domain, particularly in a pre-sales scenario. This is where estimates can really start to feel like you are waving your finger in the air.

A common approach is to produce estimates that are backed up by a series of assumptions. This will give you “wriggle room” to adjust your estimates should these assumptions turn out to be invalid. The problem with this approach is that assumptions can become too blatant an exercise is “arse-covering” which render your estimates completely invalid. I have seen estimates backed by a list of more than one hundred generalised assumptions and these do not help to communicate how long something is likely to take.

If you don't know enough about a problem domain to provide meaningful and detailed estimates then you shouldn't waste your time on them. You could provide a wide range or a set of different estimates based on potential scenarios. Better still, you could use the time to try and improve your understanding of the solution that you are trying to create an estimate for.